WBCSD’s 20th Birthday celebrations, the meeting in Montreux was a big event for Redefining Value with the plenary presentation of the work program and seven well attended sessions providing engagement opportunities.
For those who could not attend, or who could not make all of the sessions they would have liked to, please find here (*see below) an update of the recent developments in the Redefining Value work program and below summaries for each individual sessions in Montreux.
- Natural Capital Protocol Workshop
- Social Capital Measurement and Valuation for Decision Making
- Social Capital Protocol Workshop: Charter & Protocol Deep Dive
- Natural and Social Capital Protocols – Update and Alignment
- Parallel Breakout – SDG Compass (Slides)
- Reporting Landscape Mapping (Slides)
- Assurance Workshop
What follows is simulation data that someone left in the page.
/*
## Crystal structure (calculated, from a machine-learned potential, ±1.2 kcal/mol per atom)

### DyScSi
Space group Amm2 (No. 38), 36 atoms in the conventional cell
Cell: a = 6.137 Å, b = 14.363 Å, c = 9.047 Å
Dy ×4 at 0.5000 0.3588 0.6629; neighbours 5 Si at 2.82–3.22 Å, 6 Sc at 3.03–3.62 Å, 6 Dy at 3.75–4.73 Å
Dy ×2 at 0.5000 0.5000 0.1904; neighbours 6 Sc at 2.78–3.23 Å, 5 Si at 2.81–3.20 Å, 6 Dy at 3.95–4.73 Å
Dy ×4 at 0.0000 0.1281 0.8742; neighbours 5 Si at 2.80–3.17 Å, 6 Sc at 3.16–3.75 Å, 6 Dy at 3.68–4.03 Å
Dy ×2 at 0.0000 0.5000 0.7452; neighbours 7 Si at 2.96–3.30 Å, 4 Sc at 3.54 Å, 6 Dy at 3.75–3.83 Å
Sc ×8 at 0.2480 0.3442 0.9983; neighbours 4 Si at 2.83–3.15 Å, 4 Sc at 3.04–3.40 Å, 6 Dy at 3.23–3.75 Å
Sc ×4 at 0.5000 0.1717 0.8314; neighbours 5 Dy at 2.78–3.16 Å, 2 Si at 3.04 Å, 4 Sc at 3.29–3.40 Å
Si ×4 at 0.3077 0.5000 0.4785; neighbours 1 Si at 2.36 Å, 6 Dy at 2.80–3.06 Å, 2 Sc at 3.04 Å
Si ×2 at 0.5000 0.5000 0.8799; neighbours 5 Dy at 2.81–3.30 Å, 4 Sc at 2.92 Å
Si ×4 at 0.0000 0.7957 0.2033; neighbours 5 Dy at 2.86–3.22 Å, 4 Sc at 3.13–3.15 Å
Si ×2 at 0.0000 0.5000 0.0908; neighbours 4 Sc at 2.83 Å, 5 Dy at 3.13–3.20 Å
Volume 66.5 Å³ per formula unit, formation energy -33 kcal/mol

* * *

# Relaxed crystal structures (calculated, machine-learned potential, ±0.05 eV per atom)

Co3P2O9
Space group P2_1/c (No. 14), 56 atoms in the conventional cell
Cell: a = 9.359 Å, b = 7.864 Å, c = 9.108 Å, β = 114.60 °
Co ×4 at 0.2585 0.4059 0.5283; neighbours 6 O at 2.01–2.22 Å
Co ×4 at 0.3883 0.4026 0.8984; neighbours 6 O at 1.76–2.01 Å
Co ×4 at 0.9152 0.3149 0.9651; neighbours 5 O at 1.93–2.12 Å
P ×4 at 0.3815 0.0399 0.7264; neighbours 4 O at 1.49–1.57 Å
P ×4 at 0.0151 0.4881 0.7051; neighbours 4 O at 1.52–1.54 Å
O ×4 at 0.3690 0.1501 0.8602; neighbours 1 P at 1.54 Å, 2 Co at 2.01–2.22 Å
O ×4 at 0.7119 0.3798 0.8038; neighbours 1 P at 1.49 Å, 1 Co at 1.93 Å
O ×4 at 0.4434 0.4867 0.7257; neighbours 1 P at 1.57 Å, 2 Co at 1.96–2.01 Å
O ×4 at 0.3300 0.1558 0.5720; neighbours 1 P at 1.57 Å, 2 Co at 1.93–2.06 Å
O ×4 at 0.0302 0.1628 0.8794; neighbours 1 P at 1.54 Å, 2 Co at 1.97–2.07 Å
O ×4 at 0.1754 0.4239 0.7185; neighbours 1 P at 1.54 Å, 2 Co at 1.99–2.18 Å
O ×4 at 0.0154 0.5042 0.8710; neighbours 1 P at 1.52 Å, 2 Co at 1.97–2.12 Å
O ×4 at 0.8781 0.3762 0.5916; neighbours 1 P at 1.54 Å, 2 Co at 2.01–2.14 Å
O ×4 at 0.5869 0.1155 0.5331; neighbours 2 Co at 1.76 Å
Volume 152.4 Å³ per formula unit, formation energy -26.08 eV per formula unit

Na3AlTaSi2PO12
Space group Cc (No. 9), 240 atoms in the conventional cell
Cell: a = 15.172 Å, b = 26.173 Å, c = 8.883 Å, β = 125.43 °
Na ×4 at 0.7621 0.7502 0.0048; neighbours 6 O at 2.30–2.58 Å
Na ×4 at 0.2361 0.5863 0.0253; neighbours 6 O at 2.27–2.84 Å
Na ×4 at 0.2348 0.9210 0.0305; neighbours 5 O at 2.28–2.68 Å
Na ×4 at 0.9907 0.5396 0.7389; neighbours 8 O at 2.27–2.89 Å
Na ×4 at 0.9909 0.8754 0.7417; neighbours 8 O at 2.27–2.91 Å
Na ×4 at 0.5004 0.7061 0.7588; neighbours 8 O at 2.36–2.70 Å
Na ×4 at 0.8320 0.6443 0.2967; neighbours 7 O at 2.29–3.04 Å
Na ×4 at 0.8366 0.9789 0.3068; neighbours 8 O at 2.28–3.02 Å
Na ×4 at 0.6851 0.8081 0.2478; neighbours 8 O at 2.34–3.02 Å
Ta ×4 at 0.6058 0.7478 0.5658; neighbours 6 O at 1.88–2.09 Å
Ta ×4 at 0.1027 0.5819 0.5606; neighbours 6 O at 1.86–2.13 Å
Ta ×4 at 0.1039 0.9169 0.5566; neighbours 6 O at 1.87–2.09 Å
Al ×4 at 0.3961 0.7473 0.9450; neighbours 6 O at 1.81–2.27 Å
Al ×4 at 0.8978 0.5801 0.9423; neighbours 6 O at 1.81–2.20 Å
*/
(end of the data)
Finally, although there wasn’t a Reporting Matters session in Montreux, we are eagerly anticipating Reporting Matters 2015. Please ensure that you send your report to Anaïs Blasco (blasco@wbcsd.org) no later than 1st August 2015.
Rodney Irwin
Managing Director, Redefining Value
Redefining Value – Cross cutting program – update
Dated 1 May 2015
This document summarizes the latest developments in the Redefining Value program, including new additions such as the SDG Compass and the projects funded by The Gordon and Betty Moore Foundation.
Contact: Rodney Irwin (irwin@wbcsd.org), Managing Director
Natural Capital
The Natural Capital Coalition (NCC) is progressing with the development of an early working draft of the Natural Capital Protocol (NCP), led by WBCSD’s consortium. See overview here. Companies from the NCP business engagement programme will review and pilot test it from June 2015 before a wider, public consultation which is planned for early 2016.
Key highlights from the NCP workshop on 20 April included:
o NCP should aim for comparability of process as a minimum at this stage, as there are many variables yet to be addressed that may discount the comparability of results.
o To satisfy the range of users, the NCP aims to be applicable at different levels of detail: basic, intermediate and advanced.
o The group recognized that although monetization can be helpful for capex and investment decisions, it is not as helpful for operational management.
Companies wishing to get involved, incl. pilot testing, are welcome to do so through the structured process managed by the NCC.
WBCSD is on the Advisory Committee for the second World Forum on Natural Capital, to take place 23-24 November in Edinburgh. The Forum brings together business leaders, government representatives and environmental experts to examine developments in the natural capital field.
Contacts: Eva Zabey (zabey@wbcsd.org) and Hannah Pitts (pitts@wbcsd.org)
Social Capital
o “Towards a Social Capital Protocol: A Call for Collaboration” will be launched externally, along with a dedicated webpage and supporting material in the week of May 25. See here for the latest draft.
o Through the course of the Montreux meeting, a series of workshops were held to discuss and progress three initiatives which contribute to the development of the Social Capital Protocol (SCP):
A Social Capital Charter which will clarify the overall ‘rules of the game’ in applying measurement and monetization of Social Capital. The WBCSD will continue to develop a draft text, with input from members and partners.
A Social Capital Protocol Deep-Dive on the topics of skills, employment and safety, which will serve to inform and build momentum in developing the SCP. A project and engagement plan will be developed and shared with the group within the coming weeks.
The Social Capital in Decision Making project which will bring to life how social capital measurement is used to support business decisions, based on in-depth interviews with over 20 member companies. The publication will be released at the end of June.
Contacts: Kitrhona Cerri (cerri@wbcsd.org) and Janne Dietz (dietz@wbcsd.org)
NCP and SCP Alignment
At the request of members, the Social and Natural Capital teams have been liaising on process and structure of the Protocols. Following an alignment workshop in January, a short session took place in Montreux to update members. We explored 1) the similarities of business applications for the respective Protocols, and 2) what key milestones were necessary on the road towards true value and natural & social capital accounting in 2050.
Reporting Matters 2015
Heads up! The review of members’ sustainability or integrated reports will start on 1 June 2015.
We will not be able to review reports published after 1 August 2015.
The report is planned to be released at the Paris Council Meeting in December.
Individual dashboards incorporating scores against WBCSD’s methodology will only be distributed to members upon request.
After 10 years at WBCSD, Anne-Léonore Boffi will be leaving WBCSD at the end of May 2015. We would like to take this opportunity to sincerely thank her for her extremely valuable contribution to the organization, where she focused on the global network, water and in recent years, reporting and financial capital.
Action for members: Please send us the report you would like us to review. We recognize that corporate sustainability information is published through a variety of communication and reporting channels (e.g. sustainability, annual and integrated reports, regulatory filings, websites) but, while doing our best to consult several sources when clearly cross-referenced, we would like to ensure we focus most of our efforts on providing you with feedback on the report that will bring you the most added value. If we do not hear back from you, we will use our best professional judgement to identify the fullest source of your company’s sustainability performance information. Please send the report (or link to) to Anais Blasco (blasco@wbcsd.org).
Contact @wbcsd.org) May 1, 2015 redefining value – post montreux summary page 3 of 4
Business Action on Sustainable Development Goals
The name of the project is now SDG Compass. The project aims to publish a guide right after the Sustainable Development Goals (SDGs) are adopted by member states (Sep 2015), on how business can contribute to the SDGs through understanding which SDGs are relevant for their company, impact assessment, KPI selection and goal setting.
In Montreux, a plenary parallel breakout session aimed to further increase awareness of the SDG Compass among members and to solicit member feedback on certain elements of the guide. Three members – Nestle, Novozymes and Acciona – also presented what their companies are doing to align their programs with the SDGs.
The session was very well attended. An entry poll showed that SDGs are important for most attendees in informing their business strategy, but that they are currently not very well informed about the SDGs – underlining the need for the SDG Compass guide for business.
Discussions on the target audience, guide outline and indicator selection, among others, yielded constructive feedback from session attendees.
What follows is a data listing that someone left in the text.
+++
Relaxed crystal structures (calculated, machine-learned potential, ±0.7 kcal/mol per atom)

MgCl2O6
Space group P1 (No. 1), 9 atoms in the conventional cell
Cell: a = 3.896 Å, b = 6.467 Å, c = 7.085 Å, α = 86.00 °, β = 79.91 °, γ = 80.54 °
Mg ×1 at 0.3842 0.9815 0.9847
Cl ×1 at 0.7165 0.2355 0.2401
Cl ×1 at 0.9217 0.7803 0.7524
O ×1 at 0.8324 0.0611 0.0627
O ×1 at 0.3078 0.7867 0.8132
O ×1 at 0.5640 0.7198 0.3782
O ×1 at 0.5877 0.3548 0.6866
O ×1 at 0.3487 0.2973 0.7985
O ×1 at 0.3369 0.7830 0.2836
Volume 173.2 Å³ per formula unit, formation energy -106 kcal/mol

Mg2ClO3
Space group P-1 (No. 2), 12 atoms in the conventional cell
Cell: a = 3.907 Å, b = 7.239 Å, c = 7.466 Å, α = 107.64 °, β = 90.03 °, γ = 94.19 °
Mg ×2 at 0.2363 0.3986 0.0987
Mg ×2 at 0.7389 0.4130 0.3715
Cl ×2 at 0.6011 0.8935 0.5443
O ×2 at 0.7230 0.3015 0.0684
O ×2 at 0.2362 0.4045 0.3658
O ×2 at 0.7537 0.5268 0.1433
Volume 100.3 Å³ per formula unit, formation energy -249 kcal/mol

Mg2ClO7
Space group P-1 (No. 2), 20 atoms in the conventional cell
Cell: a = 6.614 Å, b = 7.386 Å, c = 8.292 Å, α = 109.65 °, β = 109.32 °, γ = 98.79 °
Mg ×2 at 0.2938 0.8842 0.9293
Mg ×2 at 0.6146 0.6847 0.6922
Cl ×2 at 0.4868 0.2367 0.6858
O ×2 at 0.0111 0.6784 0.8748
O ×2 at 0.5783 0.8085 0.9341
O ×2 at 0.9557 0.8080 0.7960
O ×2 at 0.5031 0.9133 0.7974
O ×2 at 0.4750 0.3932 0.5804
O ×2 at 0.9544 0.2411 0.5805
O ×2 at 0.9888 0.1940 0.7107
Volume 171.9 Å³ per formula unit, formation energy -227 kcal/mol

Mg3Cl2O6
Space group P-1 (No. 2), 11 atoms in the conventional cell
Cell: a = 3.754 Å, b = 6.457 Å, c = 7.339 Å, α = 105.57 °, β = 103.43 °, γ = 90.02 °
Mg ×2 at 0.3977 0.1835 0.7191
Mg ×1 at 0.0000 0.0000 0.0000
Cl ×2 at 0.2407 0.1591 0.3715
O ×2 at 0.4945 0.1145 0.9879
O ×2 at 0.9220 0.2928 0.7623
O ×2 at 0.1317 0.4778 0.8270
Volume 166.3 Å³ per formula unit, formation energy -349 kcal/mol

Mg2PClO4
Space group Pna2_1 (No. 33), 32 atoms in the conventional cell
Cell: a = 10.901 Å, b = 7.879 Å, c = 4.791 Å
Mg ×4 at 0.3727 0.6638 0.5083
Mg ×4 at 0.6215 0.9022 0.0011
P ×4 at 0.8332 0.6203 0.9531
Cl ×4 at 0.0626 0.8783 0.2557
O ×4 at 0.7301 0.9594 0.3474
O ×4 at 0.7335 0.2786 0.3478
O ×4 at 0.6517 0.1197 0.7696
O ×4 at 0.9578 0.6227 0.7958
Volume 102.9 Å³ per formula unit, formation energy -527 kcal/mol

Rb12MgCl4O4
Space group Pm (No. 6), 21 atoms in the conventional cell
Cell: a = 7.546 Å, b = 10.625 Å, c = 8.099 Å, β = 91.11 °
Rb ×1 at 0.0681 0.5000 0.5427
Rb ×2 at 0.1767 0.2548 0.1829
Rb ×2 at 0.2416 0.7975 0.7387
Rb ×1 at 0.4276 0.5000 0.9283
Rb ×1 at 0.5706 0.0000 0.0158
Rb ×2 at 0.7014 0.6853 0.2690
Rb ×2 at 0.7571 0.7321 0.7610
Rb ×1 at 0.9230 0.0000 0.4181
Mg ×1 at 0.3960 0.0000 0.3974
Cl ×1 at 0.9816 0.5000 0.9711
Cl ×1 at 0.5095 0.5000 0.5390
Cl ×1 at 0.5778 0.0000 0.6431
Cl ×1 at 0.0039 0.0000 0.9717
O ×2 at 0.9908 0.7477 0.4829
O ×2 at 0.4869 0.7436 0.0019
Volume 649.2 Å³ per formula unit, formation energy -666 kcal/mol

RbMgCl3O6
Space group P1 (No. 1), 22 atoms in the conventional cell
Cell: a = 5.710 Å, b = 6.327 Å, c = 11.663 Å, α = 90.00 °, β = 94.40 °, γ = 98.67 °
Rb ×1 at 0.5367 0.7377 0.5435
Rb ×1 at 0.4315 0.6342 0.1865
Mg ×1 at 0.0168 0.0236 0.2981
Mg ×1 at 0.9356 0.7418 0.9016
Cl ×1 at 0.0082 0.5664 0.3571
Cl ×1 at 0.0145 0.5815 0.6650
Cl ×1 at 0.4061 0.5437 0.8818
Cl ×1 at 0.1362 0.1116 0.5651
Cl ×1 at 0.5508 0.1910 0.3422
Cl ×1 at 0.2518 0.0964 0.0568
O ×1 at 0.9373 0.7218 0.2465
O ×1 at 0.1914 0.5766 0.9521
O ×1 at 0.1485 0.1945 0.1606
O ×1 at 0.8548 0.7302 0.7385
+++
The next step is the finalization of the first draft of the guide and a subsequent member consultation period (early May). In June or July there will be an open consultation on the second draft of the guide.
Contact: Mark Didden (didden@wbcsd.org)
GHG Management
At the Climate and Energy program update session in Montreux, an update of GHG Protocol Standards and Guidances was presented (slides)
Since the CM in November 2014, the following three GHGP publications were published for (local) governments: the Mitigation Goal Standard, the Policy and Action Standard and the Global Protocol for Community-Scale Greenhouse Gas Emission Inventories.
In addition, the Scope 2 Guidance was published to help companies account for emissions from purchased electricity, responding to the rapid growth of renewable energy and other major shifts in the electricity market.
Finally, the scope 3 evaluator tool was launched. This is a freely available on the GHGP website and helps companies with an initial assessment of their value GHG emissions.
-- a table of results --
~~~
## Crystal structures (computed, from a machine-learned potential, ±3 kJ/mol per atom)

ZnFeF4
Space group C2/c (No. 15), 24 atoms in the conventional cell
Cell: a = 11.167 Å, b = 5.290 Å, c = 5.022 Å, β = 114.40 °
Zn ×4; neighbours 6 F at 1.96–2.11 Å
Fe ×4; neighbours 6 F at 1.95–2.28 Å
F ×8; neighbours 1 Fe at 1.95 Å, 2 Zn at 2.04–2.11 Å
F ×8; neighbours 1 Zn at 1.96 Å, 2 Fe at 2.12–2.28 Å
Volume 67.6 Å³ per formula unit, formation energy -1447 kJ/mol

FeZr3F6
Space group Cm (No. 8), 20 atoms in the conventional cell
Cell: a = 17.445 Å, b = 3.284 Å, c = 5.538 Å, β = 97.26 °
Zr ×2; neighbours 6 F at 2.05–2.21 Å
Zr ×2; neighbours 2 F at 2.16–2.29 Å
Zr ×2; neighbours 2 F at 2.09–2.15 Å
Fe ×2; neighbours 6 F at 1.94–2.18 Å
F ×2; neighbours 2 Zr at 2.05–2.15 Å
F ×2; neighbours 1 Fe at 1.94 Å, 1 Zr at 2.09 Å
F ×2; neighbours 1 Fe at 2.18 Å, 2 Zr at 2.19 Å
F ×2; neighbours 2 Fe at 2.09 Å, 1 Zr at 2.21 Å
F ×2; neighbours 2 Fe at 2.11 Å, 1 Zr at 2.16 Å
F ×2; neighbours 3 Zr at 2.15–2.29 Å
Volume 157.4 Å³ per formula unit, formation energy -2362 kJ/mol

## Crystal structures (±0.05 eV per atom)

### Fe2Zr2F3
Space group P1 (No. 1), 14 atoms in the conventional cell
Cell: a = 5.345 Å, b = 5.349 Å, c = 7.662 Å, α = 83.59 °, β = 87.85 °, γ = 61.64 °
Zr ×1 at 0.8569 0.0880 0.8592
Zr ×1 at 0.5344 0.7674 0.7227
Zr ×1 at 0.5363 0.1791 0.2950
Zr ×1 at 0.8535 0.5558 0.0971
Fe ×1 at 0.3692 0.5519 0.9879
Fe ×1 at 0.1933 0.8626 0.2085
Fe ×1 at 0.3716 0.0641 0.9858
Fe ×1 at 0.1735 0.4436 0.7587
F ×1 at 0.8643 0.3883 0.6324
F ×1 at 0.3647 0.9375 0.4550
F ×1 at 0.3350 0.4388 0.4903
F ×1 at 0.7986 0.9518 0.6123
F ×1 at 0.8747 0.2597 0.3238
F ×1 at 0.8740 0.7593 0.3233
Volume 95.8 Å³ per formula unit, formation energy −12.72 eV per formula unit

---

### GaF3
Space group P1 (No. 1), 8 atoms in the conventional cell
Cell: a = 3.850 Å, b = 6.406 Å, c = 6.776 Å, α = 96.91 °, β = 102.08 °, γ = 91.35 °
Ga ×1 at 0.4123 0.7740 0.1670
Ga ×1 at 0.8955 0.2184 0.0826
F ×1 at 0.5902 0.5897 0.6955
F ×1 at 0.7255 0.9081 0.0046
F ×1 at 0.8787 0.0377 0.5663
F ×1 at 0.4794 0.4084 0.5526
F ×1 at 0.3210 0.0842 0.2428
F ×1 at 0.1974 0.9795 0.6886
Volume 81.0 Å³ per formula unit, formation energy −3.17 eV per formula unit

---

### GaF3
Space group R-3c (No. 167), 24 atoms in the conventional cell
Cell: a = 4.922 Å, c = 13.017 Å
Ga ×6 at 0.6667 0.3333 0.3333
F ×18 at 0.3333 0.0501 0.4167
Volume 45.5 Å³ per formula unit, formation energy −11.76 eV per formula unit
Same arrangement of atoms: CoF3, TeO3, InF3, AlH3

---

### K2GaH3P2O8F2
Space group P2_1 (No. 4), 36 atoms in the conventional cell
Cell: a = 4.712 Å, b = 8.244 Å, c = 10.733 Å, β = 92.72 °
K ×2 at 0.0097 0.6011 0.0801
K ×2 at 0.9951 0.3994 0.4156
Ga ×2 at 0.9974 0.0046 0.2498
P ×2 at 0.5118 0.7666 0.3368
P ×2 at 0.4808 0.2420 0.1671
H ×2 at 0.5450 0.6588 0.5246
H ×2 at 0.4585 0.3435 0.9773
H ×2 at 0.5195 0.5200 0.2537
O ×2 at 0.2498 0.8121 0.2596
O ×2 at 0.7440 0.1913 0.2439
O ×2 at 0.4012 0.7090 0.4665
O ×2 at 0.5982 0.2907 0.0352
O ×2 at 0.7361 0.8942 0.3599
O ×2 at 0.2631 0.1086 0.1432
O ×2 at 0.6577 0.6171 0.2781
O ×2 at 0.3444 0.3913 0.2221
F ×2 at 0.8198 0.9099 0.1055
F ×2 at 0.1782 0.0907 0.3981
Volume 208.3 Å³ per formula unit, formation energy −41.74 eV per formula unit

---

### MnGaH4O2F5
Space group Imma (No. 74), 52 atoms in the conventional cell
Cell: a = 7.458 Å, b = 10.724 Å, c = 6.597 Å
Mn ×4 at 0.5000 0.5000 0.5000
Ga ×4 at 0.7500 0.2500 0.2500
H ×16 at 0.8965 0.0937 0.6154
O ×8 at 0.5000 0.4273 0.8026
~~~
Ongoing work includes: The Portfolio Carbon Initiative (Finance sector) and the Product Innovation Standard (accounting for ‘avoided emissions’ of use of provided goods and services, to be started in 2016).
Contact: Mark Didden (didden@wbcsd.org)
Reporting Landscape Mapping
The new Reporting Landscape Mapping project was introduced to WBCSD members, Global Network Partners and external reporting stakeholders for the first time at Montreux with positive feedback.
The project aims to bring clarity in the reporting landscape by developing a pioneering web based tool which will guide business on the reporting frameworks, regulation, policies, standards, or guidance which are applicable to them at national, regional and international levels.
The immediate next steps are to:
o establish a technical working group consisting of WBCSD members and GN partners to help guide the software development process.
o recruit of software developer to partner with on application development.
The first pilot of the tool with limited dataset and functionality will be available by the end of 2015.
Contact: Andy Beanland (beanland@wbcsd.org)
This project aims to cast light on existing assurance practices, what regulations are in place in which countries, what business is demanding, what the roles of various actors are (assurance providers, “standard setters” etc.), what reservations are heard and what solutions can be proposed, so that all stakeholders can speak a common language to set the landscape for future rationalization of approaches.
Following a member experience survey of nonfinancial assurance in January 2015, we organized a one-day workshop during Montreux which helped shape the future direction of the project.
Contact: Eric Dugelay (dugelay@wbcsd.org)
SAVE THE DATE: Measuring sustainability performance: Bridging corporate and academic approaches and contributions, 1-2 October 2015, Geneva
WBCSD and the Environmental and Sustainability Management Accounting Network (EMAN) are organizing an international sustainability accounting conference on business measurement, valuation and reporting of environmental and social impacts and performance.